

At the same moment the door was thrown open, and Mrs. Gordon appeared on the threshold with a gentleman behind her.

Blanche stood an instant looking into the lighted room and hesitating--flushed a little, smiling, extremely pretty.

"May I come in?" she said, "and may I bring in Captain Lovelock?"

The two ladies, of course, fluttering toward her with every demonstration of hospitality, drew her into the room, while Bernard proceeded to greet the Captain, who advanced with a certain awkward and bashful majesty, almost sweeping with his great stature Mrs. Vivian's humble ceiling.

There was a tender exchange of embraces between Blanche and her friends, and the charming visitor, losing no time, began to chatter with her usual volubility. Mrs. Vivian and Angela made her companion graciously welcome; but Blanche begged they would n't mind him--she had only brought him as a watch-dog.

"His place is on the rug," she said. "Captain Lovelock, go and lie down on the rug."

"Upon my soul, there is nothing else but rugs in these French places!" the Captain rejoined, looking round Mrs. Vivian's salon. "Which rug do you mean?"

Mrs. Vivian had remarked to Blanche that it was very kind of her to come first, and Blanche declared that she could not have laid her head on her pillow before she had seen her dear Mrs. Vivian.

"Do you suppose I would wait because I am married?" she inquired, with a keen little smile in her charming eyes.

"I am not so much married as that, I can tell you! Do you think I look much as if I were married, with no one to bring me here to-night but Captain Lovelock?"

"I am sure Captain Lovelock is a very gallant escort," said Mrs. Vivian.

"Oh, he was not afraid--that is, he was not afraid of the journey, though it lay all through those dreadful wild Champs Elysees.

But when we arrived, he was afraid to come in--to come up here.

Captain Lovelock is so modest, you know--in spite of all the success he had in America. He will tell you about the success he had in America; it quite makes up for the defeat of the British army in the Revolution.

They were defeated in the Revolution, the British, were n't they?

I always told him so, but he insists they were not. 'How do we come to be free, then?' I always ask him; 'I suppose you admit that we are free.' Then he becomes personal and says that I am free enough, certainly. But it 's the general fact I mean; I wish you would tell him about the general fact. I think he would believe you, because he knows you know a great deal about history and all that.

I don't mean this evening, but some time when it is convenient.

The article is interrupted here by numbers from a calculation:
Mixtures of solids and their lowest-energy products at 0 K (computed)

AuBr3 + Tb → Au + TbBr3   −742 ± 10 kJ/mol
Rh2S3 + ZrS2: no products of lower energy found
Pr2O3 + Cu: no products of lower energy found

Relaxed crystal structures (±0.05 eV/atom)

### MnAu2C4N4O2
Space group Imm2 (No. 44), 26 atoms in the conventional cell
Cell: a = 5.822 Å, b = 21.834 Å, c = 2.880 Å
Mn ×2 at 0.0000 0.0000 0.0442
Au ×4 at 0.0000 0.7669 0.9937
C ×4 at 0.5000 0.6416 0.4975
C ×4 at 0.0000 0.6764 0.9952
N ×4 at 0.5000 0.5888 0.5065
N ×4 at 0.0000 0.6233 0.9978
O ×4 at 0.7961 0.0000 0.4881
Volume 183.1 Å³ per formula unit, formation energy 0.383 eV/atom

### AuCN
Space group P6mm (No. 183), 3 atoms in the conventional cell
Cell: a = 3.312 Å, c = 5.094 Å
Au ×1 at 0.0000 0.0000 0.0185
C ×1 at 0.0000 0.0000 0.4002
N ×1 at 0.0000 0.0000 0.6273
Volume 48.4 Å³ per formula unit, formation energy 0.467 eV/atom

### AuC2N3
Space group P2/c (No. 13), 24 atoms in the conventional cell
Cell: a = 7.166 Å, b = 6.828 Å, c = 10.232 Å, β = 131.46 °
Au ×4 at 0.7503 0.0738 0.9336
C ×4 at 0.2409 0.5436 0.2192
C ×4 at 0.5323 0.2836 0.1113
N ×4 at 0.1867 0.6742 0.1266
N ×4 at 0.3660 0.1727 0.0369
N ×4 at 0.2813 0.4001 0.3178
Volume 93.8 Å³ per formula unit, formation energy 0.627 eV/atom

### AuC2N3
Space group P3_121 (No. 152), 18 atoms in the conventional cell
Cell: a = 3.375 Å, c = 24.818 Å
Au ×3 at 0.0000 0.1702 0.6667
C ×6 at 0.0513 0.7100 0.2123
N ×3 at 0.0000 0.5065 0.1667
N ×6 at 0.1014 0.8472 0.2562
Volume 81.6 Å³ per formula unit, formation energy 0.558 eV/atom

### AuC4N4O2
Space group P2_1/c (No. 14), 22 atoms in the conventional cell
Cell: a = 7.611 Å, b = 6.886 Å, c = 7.060 Å, β = 92.05 °
Au ×2 at 0.5000 0.0000 0.5000
C ×4 at 0.3876 0.4291 0.2407
C ×4 at 0.2725 0.6104 0.9026
N ×4 at 0.3216 0.3875 0.3807
N ×4 at 0.1411 0.6757 0.8439
O ×4 at 0.9667 0.9275 0.9861
Volume 184.9 Å³ per formula unit, formation energy 0.824 eV/atom

### RbAuC2N2
Space group C2/c (No. 15), 96 atoms in the conventional cell
Cell: a = 18.526 Å, b = 8.772 Å, c = 13.088 Å, β = 108.13 °
Rb ×8 at 0.6719 0.1021 0.9760
Rb ×8 at 0.7497 0.2405 0.3180
Au ×4 at 0.0000 0.5183 0.7500
Au ×8 at 0.5194 0.6505 0.5761
Au ×4 at 0.0000 0.0960 0.2500
C ×8 at 0.9086 0.5124 0.7972
C ×8 at 0.8730 0.9002 0.4063
C ×8 at 0.9150 0.2243 0.5585
C ×8 at 0.8874 0.8992 0.6914
N ×8 at 0.6912 0.4189 0.1041
N ×8 at 0.8215 0.1092 0.1559
N ×8 at 0.8540 0.4968 0.3231
N ×8 at 0.8548 0.7263 0.0488
Volume 126.3 Å³ per formula unit, formation energy -0.081 eV/atom

Isostructural Ca2AuM, M = As, Sb and Bi, Fm-3m (No. 225) (±1.2 kcal/mol per atom)

| compound | a (Å) | M–Ca distance (Å) | formation energy (kcal/mol) |
| --- | --- | --- | --- |
| Ca2AuAs | 7.195 | 3.12 | -88 |
| Ca2AuSb | 7.445 | 3.22 | -83 |
| Ca2AuBi | 7.528 | 3.26 | -75 |

Relaxed crystal structures

### Ca3Au3In
Space group Pnma (No. 62), 28 atoms in the conventional cell
Cell: a = 16.505 Å, b = 4.555 Å, c = 8.879 Å
Ca ×4 at 0.3443 0.2500 0.5265; neighbours 6 Au at 3.13–3.21 Å, 3 In at 3.36–3.55 Å, 6 Ca at 3.73–4.02 Å
Ca ×4 at 0.0564 0.2500 0.7506; neighbours 7 Au at 2.99–3.08 Å, 2 In at 3.52 Å, 6 Ca at 3.61–4.02 Å
Ca ×4 at 0.8663 0.7500 0.6302; neighbours 6 Au at 3.05–3.13 Å, 3 In at 3.34–3.51 Å, 6 Ca at 3.61–4.02 Å
In ×4 at 0.2932 0.2500 0.1377; neighbours 4 Au at 2.78–2.90 Å, 8 Ca at 3.34–3.55 Å
Au ×4 at 0.7385 0.2500 0.6730; neighbours 3 In at 2.88–2.90 Å, 6 Ca at 3.08–3.19 Å

He did n't want to come in--he wanted to stay in the carriage and smoke a cigar; he thought you would n't like it, his coming with me the first time. But I told him he need n't mind that, for I would certainly explain. I would be very careful to let you know that I brought him only as a substitute. A substitute for whom?

A substitute for my husband, of course. My dear Mrs. Vivian, of course I ought to bring you some pretty message from Gordon--that he is dying to come and see you, only that he had nineteen letters to write and that he could n't possibly stir from his fireside.

I suppose a good wife ought to invent excuses for her husband--ought to throw herself into the breach; is n't that what they call it?

But I am afraid I am not a good wife. Do you think I am a good wife, Mr. Longueville? You once stayed three months with us, and you had a chance to see. I don't ask you that seriously, because you never tell the truth. I always do; so I will say I am not a good wife.

And then the breach is too big, and I am too little. Oh, I am too little, Mrs. Vivian; I know I am too little. I am the smallest woman living; Gordon can scarcely see me with a microscope, and I believe he has the most powerful one in America. He is going to get another here; that is one of the things he came abroad for; perhaps it will do better. I do tell the truth, don't I, Mrs. Vivian?

I have that merit, if I have n't any other. You once told me so at Baden; you said you could say one thing for me, at any rate--that I did n't tell fibs. You were very nice to me at Baden,"

Blanche went on, with her little intent smile, laying her hand in that of her hostess. "You see, I have never forgotten it.

So, to keep up my reputation, I must tell the truth about Gordon.

He simply said he would n't come--voila! He gave no reason and he did n't send you any pretty message. He simply declined, and he went out somewhere else. So you see he is n't writing letters.

I don't know where he can have gone; perhaps he has gone to the theatre.

I know it is n't proper to go to the theatre on Sunday evening; but they say charity begins at home, and as Gordon's does n't begin at home, perhaps it does n't begin anywhere. I told him that if he would n't come with me I would come alone, and he said I might do as I chose--that he was not in a humor for making visits.

I wanted to come to you very much; I had been thinking about it all day; and I am so fond of a visit like this in the evening, without being invited. Then I thought perhaps you had a salon--does n't every one in Paris have a salon? I tried to have a salon in New York, only Gordon said it would n't do. He said it was n't in our manners. Is this a salon to-night, Mrs. Vivian? Oh, do say it is; I should like so much to see Captain Lovelock in a salon!

By good fortune he happened to have been dining with us; so I told him he must bring me here. I told you I would explain, Captain Lovelock," she added, "and I hope you think I have made it clear."

The Captain had turned very red during this wandering discourse.

He sat pulling his beard and shifting the position which, with his stalwart person, he had taken up on a little gilded chair--a piece of furniture which every now and then gave a delicate creak.

"I always understand you well enough till you begin to explain," he rejoined, with a candid, even if embarrassed, laugh. "Then, by Jove, I 'm quite in the woods. You see such a lot more in things than most people.

Does n't she, Miss Vivian?"

"Blanche has a fine imagination," said Angela, smiling frankly at the charming visitor.